Rory of the Hills

“In any event, Louisville has been a complete wrecking machine this season”

How did Hillary cheat?

+++
# Relaxed crystal structures (computed, ±0.03 eV/atom)

AgBaMgF7
Space group P2_1/c (No. 14), 40 atoms in the conventional cell
Cell: a = 5.564 Å, b = 9.908 Å, c = 9.677 Å, β = 93.00 °
Ba ×4 at 0.7336 0.3218 0.5031; neighbours 12 F at 2.60–3.15 Å
Mg ×4 at 0.3092 0.3929 0.1914; neighbours 6 F at 1.89–2.07 Å
Ag ×4 at 0.8069 0.6113 0.1835; neighbours 6 F at 2.00–2.07 Å
F ×4 at 0.8679 0.4503 0.8791; neighbours 1 Mg at 1.94 Å, 1 Ag at 2.03 Å, 1 Ba at 3.06 Å
F ×4 at 0.6265 0.0592 0.6230; neighbours 1 Mg at 1.98 Å, 1 Ag at 2.04 Å, 1 Ba at 2.92 Å
F ×4 at 0.5140 0.7176 0.2474; neighbours 1 Ag at 2.06 Å, 1 Mg at 2.07 Å, 2 Ba at 2.87–2.91 Å
F ×4 at 0.1050 0.4599 0.6266; neighbours 1 Ag at 2.00 Å, 2 Ba at 2.68–2.70 Å
F ×4 at 0.7446 0.8008 0.4911; neighbours 1 Mg at 2.00 Å, 1 Ag at 2.07 Å, 2 Ba at 2.93–3.15 Å
F ×4 at 0.9782 0.7865 0.2475; neighbours 1 Mg at 2.03 Å, 1 Ag at 2.06 Å, 2 Ba at 3.00–3.02 Å
F ×4 at 0.6042 0.9613 0.1309; neighbours 1 Mg at 1.89 Å, 2 Ba at 2.60–2.62 Å
Volume 133.2 Å³ per formula unit, formation energy -2.772 eV/atom

AgBaSF
Space group P4/nmm (No. 129), 8 atoms in the conventional cell, origin choice 2
Cell: a = 4.210 Å, c = 9.259 Å
Ba ×2 at 0.7500 0.7500 0.8327; neighbours 4 F at 2.61 Å, 4 S at 3.31 Å
Ag ×2 at 0.2500 0.7500 0.5000; neighbours 4 S at 2.67 Å
S ×2 at 0.7500 0.7500 0.3231; neighbours 4 Ag at 2.67 Å, 4 Ba at 3.31 Å
F ×2 at 0.2500 0.7500 0.0000; neighbours 4 Ba at 2.61 Å
Volume 82.0 Å³ per formula unit, formation energy -2.284 eV/atom

-----

Crystal structures (computed, ±0.05 eV per atom)

Pr3Au6Sn5
Space group Pmmn (No. 59), 28 atoms in the conventional cell
Cell: a = 4.525 Å, b = 13.416 Å, c = 10.206 Å
Pr ×4; neighbours 8 Au at 3.20–3.84 Å, 8 Sn at 3.28–3.75 Å, 4 Pr at 4.22–4.98 Å
Pr ×2; neighbours 10 Au at 3.34–3.92 Å, 6 Sn at 3.41 Å, 4 Pr at 4.22–4.52 Å
Sn ×4; neighbours 5 Au at 2.64–2.76 Å, 5 Pr at 3.28–3.75 Å
Sn ×4; neighbours 5 Au at 2.71–2.97 Å, 1 Sn at 3.17 Å, 4 Pr at 3.32–3.65 Å
Sn ×2; neighbours 6 Au at 2.82–3.15 Å, 2 Sn at 3.17 Å, 4 Pr at 3.37 Å
Au ×4; neighbours 4 Sn at 2.64–2.82 Å, 1 Au at 2.84 Å, 5 Pr at 3.33–3.84 Å
Au ×2; neighbours 4 Sn at 2.73–2.99 Å, 4 Au at 2.96 Å, 4 Pr at 3.29–3.65 Å
Au ×4; neighbours 4 Sn at 2.72–2.82 Å, 2 Au at 2.96 Å, 4 Pr at 3.25–3.60 Å
Au ×2; neighbours 2 Au at 2.84 Å, 6 Sn at 2.97–3.15 Å, 4 Pr at 3.20–3.92 Å
Volume 309.8 Å³ per formula unit, formation energy -9.67 eV per formula unit

NaH9O5
Space group P1 (No. 1), 30 atoms in the conventional cell
Cell: a = 3.975 Å, b = 7.911 Å, c = 8.822 Å, α = 111.72 °, β = 92.95 °, γ = 99.34 °
Na ×1; neighbours 5 O at 2.28–2.50 Å
Na ×1; neighbours 5 O at 2.28–2.47 Å
H ×1; neighbours 1 O at 0.99 Å
H ×1; neighbours 1 O at 0.96 Å
H ×1; neighbours 1 O at 0.96 Å
H ×1; neighbours 1 O at 0.99 Å
H ×1; neighbours 1 O at 0.98 Å
H ×1; neighbours 1 O at 1.00 Å
H ×1; neighbours 1 O at 1.00 Å
H ×1; neighbours 1 O at 0.98 Å
H ×1; neighbours 1 O at 0.99 Å
H ×1; neighbours 1 O at 0.99 Å
H ×1; neighbours 1 O at 0.98 Å
H ×1; neighbours 1 O at 0.98 Å
H ×1; neighbours 1 O at 0.98 Å
H ×1; neighbours 1 O at 0.98 Å
H ×1; neighbours 1 O at 0.97 Å
H ×1; neighbours 1 O at 1.01 Å
H ×1; neighbours 1 O at 1.01 Å
H ×1; neighbours 1 O at 0.97 Å
O ×1; neighbours 1 H at 0.96 Å
O ×1; neighbours 1 H at 0.96 Å
O ×1; neighbours 2 H at 0.98–1.00 Å, 1 Na at 2.28 Å
O ×1; neighbours 2 H at 0.98–1.00 Å, 1 Na at 2.28 Å
O ×1; neighbours 2 H at 0.99 Å, 2 Na at 2.32 Å
O ×1; neighbours 2 H at 0.99 Å, 2 Na at 2.32 Å
O ×1; neighbours 2 H at 0.98 Å, 2 Na at 2.41–2.50 Å
+++
Back to the piece.

Wow. Pretty remarkable.

I prefer Sam Wang’s model, mainly because it helps calm my mounting anxiety. This is also his hobby, not his job (he’s a neuroscience professor), so he has no interest in generating traffic for traffic’s sake.

This is the funniest thing I’ve seen all day. HA!

Pasted in at this point: a data listing
# Relaxed crystal structures (calculated, machine-learned potential, ±0.05 eV per atom)

### RbCuPdSe5
Space group P2_1/m (No. 11), 16 atoms in the conventional cell
Cell: a = 6.246 Å, b = 7.260 Å, c = 8.966 Å, β = 102.69 °
Rb ×2 at 0.7574 0.7500 0.5479; neighbours 10 Se at 3.39–4.39 Å
Cu ×2 at 0.6098 0.7500 0.1097; neighbours 4 Se at 2.37–2.46 Å
Pd ×2 at 0.0000 0.5000 0.0000; neighbours 4 Se at 2.45 Å
Se ×2 at 0.5430 0.2500 0.1603; neighbours 2 Se at 2.39 Å, 1 Cu at 2.40 Å, 1 Rb at 3.54 Å
Se ×4 at 0.1863 0.9878 0.7856; neighbours 1 Cu at 2.37 Å, 1 Se at 2.39 Å, 1 Pd at 2.46 Å, 2 Rb at 3.49–3.63 Å
Se ×2 at 0.2252 0.7500 0.1358; neighbours 1 Se at 2.34 Å, 2 Pd at 2.45 Å, 1 Cu at 2.46 Å, 1 Rb at 4.39 Å
Se ×2 at 0.7889 0.2500 0.6055; neighbours 1 Se at 2.34 Å, 4 Rb at 3.39–3.67 Å
Volume 198.3 Å³ per formula unit, formation energy -4.13 eV per formula unit

### Cu3Pd13S7
Space group R3m (No. 160), 69 atoms in the conventional cell
Cell: a = 12.553 Å, c = 7.589 Å
Cu ×9 at 0.4123 0.5877 0.5905; neighbours 3 S at 2.41–2.42 Å
Pd ×9 at 0.4158 0.5842 0.1709; neighbours 2 S at 2.24–2.32 Å
Pd ×9 at 0.5278 0.4722 0.7152; neighbours 2 S at 2.25–2.30 Å
Pd ×18 at 0.2761 0.9691 0.7248; neighbours 2 S at 2.25–2.31 Å
Pd ×3 at 0.3333 0.6667 0.8950; neighbours 3 S at 2.43 Å
S ×9 at 0.3336 0.1668 0.6673; neighbours 4 Pd at 2.24 Å
S ×3 at 0.3333 0.6667 0.3652; neighbours 3 Pd at 2.32 Å, 3 Cu at 2.42 Å
S ×9 at 0.2314 0.7686 0.7641; neighbours 4 Pd at 2.30–2.43 Å, 2 Cu at 2.41 Å
Volume 345.2 Å³ per formula unit, formation energy -7.21 eV per formula unit

### Pd2CuSb
Space group I-4m2 (No. 119), 8 atoms in the conventional cell
Cell: a = 3.873 Å, c = 8.088 Å
Cu ×2 at 0.5000 0.0000 0.2500; neighbours 8 Pd at 2.74–2.80 Å, 4 Sb at 2.80 Å
Sb ×2 at 0.0000 0.0000 0.0000; neighbours 8 Pd at 2.74–2.80 Å, 4 Cu at 2.80 Å
Pd ×2 at 0.0000 0.5000 0.2500; neighbours 4 Cu at 2.74 Å, 4 Pd at 2.80 Å, 4 Sb at 2.80 Å
Pd ×2 at 0.5000 0.5000 0.0000; neighbours 4 Sb at 2.74 Å, 4 Pd at 2.80 Å, 4 Cu at 2.80 Å
Volume 60.7 Å³ per formula unit, formation energy -1.50 eV per formula unit

### Cu2Pd3Se4
Space group P2_1/c (No. 14), 18 atoms in the conventional cell
Cell: a = 5.625 Å, b = 9.827 Å, c = 6.176 Å, β = 115.40 °
Cu ×4 at 0.8825 0.1900 0.0166; neighbours 5 Se at 2.42–3.07 Å
Pd ×4 at 0.2405 0.1283 0.4990; neighbours 4 Se at 2.45–2.47 Å
Pd ×2 at 0.5000 0.5000 0.5000; neighbours 4 Se at 2.47 Å
Se ×4 at 0.4872 0.1865 0.2656; neighbours 2 Cu at 2.42–3.07 Å, 3 Pd at 2.45–2.48 Å
Se ×4 at 0.0307 0.4454 0.2587; neighbours 3 Pd at 2.45–2.47 Å, 3 Cu at 2.48–2.86 Å
Volume 154.2 Å³ per formula unit, formation energy -3.08 eV per formula unit

### Pd2CuSn
Space group Fm-3m (No. 225), 16 atoms in the conventional cell
Cell: a = 6.212 Å
Cu ×4 at 0.5000 0.0000 0.0000; neighbours 8 Pd at 2.69 Å, 6 Sn at 3.11 Å
Sn ×4 at 0.0000 0.0000 0.0000; neighbours 8 Pd at 2.69 Å, 6 Cu at 3.11 Å
Pd ×8 at 0.2500 0.2500 0.2500; neighbours 4 Sn at 2.69 Å, 4 Cu at 2.69 Å, 6 Pd at 3.11 Å
Volume 59.9 Å³ per formula unit, formation energy -2.06 eV per formula unit

### Pd2CuSn
Space group P4/mmm (No. 123), 16 atoms in the conventional cell
Cell: a = 7.798 Å, c = 3.947 Å
Cu ×4 at 0.5000 0.7441 0.5000; neighbours 2 Cu at 2.69 Å, 6 Pd at 2.72–2.74 Å, 4 Sn at 2.74–2.81 Å
Sn ×2 at 0.0000 0.5000 0.0000; neighbours 8 Pd at 2.72–2.76 Å, 4 Cu at 2.81 Å
Sn ×1 at 0.5000 0.5000 0.0000; neighbours 4 Pd at 2.66 Å, 8 Cu at 2.74 Å
Sn ×1 at 0.0000 0.0000 0.0000; neighbours 12 Pd at 2.83–2.86 Å
(end of the data)

Nyger Morgan’s 2 week run at the end of 2013 (?) where he was basically fighting everyone and being completely out of control was something he will probably never see again.

I think the ignorance and resentment of a large portion of the american people are to blame for his success, more than anything else.

Obama can do a good speech, but Bill can do that and work the room like none other. He’s the best at that.

Your first mistake was going to a Kanye West concert.

He got plenty of sleep. Just ask Sean Hannity. Why don’t you do your job and call Sean Hannity? Sad.

I actually think his “Aleppo” moment was worse. Here he is clearly having a “brain freeze”...I’m not suggesting he is informed on foreign policy matters but he could definitely name a foreign leader.

My buddy pissed in Eric Trump’s shoes, orange juice, shampoo, and other assorted items in college. Eric was a douchebag. If Trump manages to win, at least I’ll have the satisfaction of knowing his son drank and showered in my friend’s piss.

Neo Nazism has always been relatively strong in eastern Europe, in parts of Russia and Poland. I never really understood this as Hitler regard the Slavs as an inferior race and fit for nothing but serfdom. Then I grew older and I realized they are all either misguided idiots, consumed by illogical rage, or both.

Yeah it’s hard to tell. It could be one or the other, or a combination of both.

Don’t worry about Mitch, I’m sure he’s out there on the stump promoting Donald Trump. ‘Murica!!

“do realize that it was Bill Clinton AND HRC that was banging the drum for the 1994 Bill Clinton Crime Bill that has led to the racist mass incarcerations in this country since that bill was passed?”

So you had your own, seperate room but he locked the whole apartment? Ridiculous

“They are having a national holiday in Skibereen, and we are stuck here in Rio.” lol

Just think, just several hundred years ago most of our ancestors were doing backbreaking work in the fields 12 hours a day 6 days a week, with no benefits or vacation or starbucks to look forward to.

I hear you, but what about if you lived in a big city without a MLB team? I live in DC, and I was happy to get the stadium (and the Nats with it). I know it was probably not a great deal but having a baseball stadium and hometown team is so much better than not.